Environmental benefits of cotton

Cotton, a natural fiber derived from the cotton plant, offers several environmental benefits:
-- a data listing --
=====
Computed enthalpies of isomers (gas phase, 298.15 K)

**C13H26 (±0.02 eV)**

| isomer | ΔH relative to the lowest isomer listed (eV) |
| --- | --- |
| CC(C)[C@H]1CC[C@H](C(C)(C)C)CC1 | 0.000 |
| CC(C)(C)[C@@H]1CC[C@@H](C(C)(C)C)C1 | 0.079 |

**C7H10N2O (±0.009 eV)**

| isomer | ΔH relative to the lowest isomer listed (eV) |
| --- | --- |
| C/N=C(\CC#N)CC(C)=O | 0.000 |
| C/N=C(/CC#N)CC(C)=O | 0.027 |

**C5H10BrClO (±0.016 eV)**

| isomer | ΔH relative to the lowest isomer listed (eV) |
| --- | --- |
| OCCCC[C@@H](Cl)Br | 0.000 |
| COC[C@@H](Cl)CCBr | 0.220 |
=====
Back to the article.

  • Biodegradability: Cotton is a biodegradable material, meaning it can decompose naturally over time. This property reduces the environmental impact compared to synthetic fibers that often persist in landfills for extended periods.
  • Renewable Resource: Cotton is a renewable resource as it is harvested from the cotton plant, which can be replanted and grown in subsequent seasons. This contrasts with non-renewable resources used in the production of synthetic fibers.
[numbers from a calculation, not part of this page]
____________
Isomers of C13H15NO (computed, isolated molecules, 298.15 K, ±0.03 eV):

| isomer | relative enthalpy (eV) |
| --- | --- |
| Nc1ccc(C2=CCC[C@@H]2[C@@H]2CO2)cc1 | 2.136 |
| Nc1ccc(/C=C/C(=O)CC2CC2)cc1 | 1.921 |
| C=C[C@@H](NC(=O)c1ccccc1)C1CC1 | 1.763 |
| CC(=O)c1cccc2cc(C(C)C)[nH]c12 | 0.000 |
____________
  • Carbon Sequestration: Cotton plants absorb carbon dioxide from the atmosphere during their growth, acting as a carbon sink. This helps mitigate the greenhouse gas effect and contributes to efforts to combat climate change.
Pasted in at this point: simulation data
'''
Effects of one substituent, computed (gas phase, 298.15 K, ±0.02 eV)

Addition of hydrogen cyanide to the carbonyl group with C#N

substituent	molecule	product	reaction enthalpy (eV)
carbamoyl	NC(=O)CC(=O)C[N+](=O)[O-]	N#CC(O)(CC(N)=O)C[N+](=O)[O-]	-0.595
vinyl	C=CCC(=O)C[N+](=O)[O-]	C=CCC(O)(C#N)C[N+](=O)[O-]	-0.575
chloro	O=C(CCl)C[N+](=O)[O-]	N#CC(O)(CCl)C[N+](=O)[O-]	-0.569
methoxy	COCC(=O)C[N+](=O)[O-]	COCC(O)(C#N)C[N+](=O)[O-]	-0.562
cyano	N#CCC(=O)C[N+](=O)[O-]	N#CCC(O)(C#N)C[N+](=O)[O-]	-0.555

Bond dissociation enthalpy

substituent	molecule	product	bond dissociation enthalpy (eV)
acetyl	CC(=O)CC(=S)OCO	CC(=O)C[C]=S + [O]CO	4.082
H	CC(=S)OCO	C[C]=S + [O]CO	4.101
propargyl	C#CCCC(=S)OCO	C#CCC[C]=S + [O]CO	4.106
ethynyl	C#CCC(=S)OCO	C#CC[C]=S + [O]CO	4.126
cyano	N#CCC(=S)OCO	N#CC[C]=S + [O]CO	4.135

substituent	molecule	product	bond dissociation enthalpy (eV)
methyl	CCc1cccc(-c2ccccc2)c1	CCc1c[c]cc(-c2ccccc2)c1 + [H]	4.876
carboxymethyl	O=C(O)CCc1cccc(-c2ccccc2)c1	O=C(O)CCc1c[c]cc(-c2ccccc2)c1 + [H]	4.878
cyanomethyl	N#CCCc1cccc(-c2ccccc2)c1	N#CCCc1c[c]cc(-c2ccccc2)c1 + [H]	4.885
fluoromethyl	FCCc1cccc(-c2ccccc2)c1	FCCc1c[c]cc(-c2ccccc2)c1 + [H]	4.886
chloro	ClCc1cccc(-c2ccccc2)c1	ClCc1c[c]cc(-c2ccccc2)c1 + [H]	4.893

* * *

## Reaction enthalpies from bond strengths, calculated (isolated molecules, 298.15 K, bond dissociation enthalpies in kJ/mol, from a machine-learned potential, ±2 kJ/mol)

OCN=CCC(F)(F)F + CCl (chloromethane) -> CC(F)(F)F + OCN=CCCl
Broken: C-C in OCN=CCC(F)(F)F 373.0, C-Cl in CCl (chloromethane) 349.7
Formed: C-C in CC(F)(F)F 430.4, C-Cl in OCN=CCCl 304.6
ΔH = 722.7 - 735.0 = -12.3 kJ/mol

* * *

Deprotonation enthalpies of CN(C)COO (calculated, gas phase, 298.15 K, ±0.4 kcal/mol)

ion formed: atom; deprotonation enthalpy (kcal/mol)
CN(C)CO[O-]: O; 368.2
'''
  • Reduced Energy Consumption: Cotton requires less energy to produce compared to some synthetic fibers. The manufacturing process of synthetic fibers often involves energy-intensive processes such as petrochemical extraction and refining.
  • Biodegradable Dyes: Eco-friendly dyeing processes are becoming more prevalent in the cotton industry, reducing the environmental impact of dyeing compared to synthetic fibers. Some cotton producers use plant-based or low-impact dyes, further minimizing their ecological footprint.
  • Water Efficiency: Cotton cultivation methods are evolving to improve water efficiency. Some farmers use sustainable water management practices, such as rain-fed agriculture or precision irrigation, to reduce overall water consumption in cotton production.
  • Biodiversity Support: Cotton fields, when managed sustainably, can contribute to local biodiversity by providing habitats for various plants and animals. Agroecological practices in cotton farming promote biodiversity and can help maintain a healthier ecosystem.
  • Reduced Microplastic Pollution: Unlike synthetic fabrics, cotton does not shed microplastics during washing. Synthetic fabrics release microplastics into waterways, which can have detrimental effects on aquatic ecosystems.
  • Support for Organic Farming: Organic cotton farming avoids the use of synthetic pesticides and fertilizers. This promotes soil health, reduces water contamination, and protects the health of farmers and surrounding communities.
  • Recyclability: Cotton can be recycled, though the process is not as common as with some other materials. However, ongoing research and initiatives are exploring ways to increase cotton recycling rates, further improving its environmental profile.